/*
Relaxed crystal structures (computed, ±0.05 eV/atom)

### TiNb3Al2C2
Space group P3m1 (No. 156), 8 atoms in the conventional cell
Cell: a = 3.084 Å, c = 13.821 Å
Ti ×1; neighbours 3 C at 2.11 Å, 3 Al at 2.85 Å, 3 Nb at 2.99 Å, 6 Ti at 3.08 Å
Nb ×1; neighbours 3 C at 2.19 Å, 3 Al at 2.86 Å, 3 Ti at 2.99 Å, 6 Nb at 3.08 Å
Nb ×1; neighbours 3 C at 2.17 Å, 3 Al at 2.86 Å, 9 Nb at 3.06–3.08 Å
Nb ×1; neighbours 3 C at 2.17 Å, 3 Al at 2.86 Å, 9 Nb at 3.06–3.08 Å
Al ×1; neighbours 6 Nb at 2.86 Å
Al ×1; neighbours 3 Ti at 2.85 Å, 3 Nb at 2.86 Å
C ×1; neighbours 3 Ti at 2.11 Å, 3 Nb at 2.19 Å
C ×1; neighbours 6 Nb at 2.17 Å
Volume 113.9 Å³ per formula unit, formation energy -0.658 eV/atom

---

### Na6La5Nb3Si6S6O48
Space group P1 (No. 1), 222 atoms in the conventional cell
Cell: a = 8.829 Å, b = 15.237 Å, c = 23.451 Å, α = 91.12 °, β = 91.32 °, γ = 90.14 °
Na: neighbours 5 to 8 O at 2.13–3.04 Å
La: neighbours 7 to 9 O at 2.17–3.37 Å
Nb: neighbours 6 O at 1.81–2.28 Å
Si: neighbours 4 O at 1.57–1.76 Å
S: neighbours 4 O at 1.42–1.54 Å
O: neighbours 0 to 1 Si at 1.57–1.76 Å, 0 to 3 Na at 2.13–3.04 Å, 0 to 2 La at 2.17–3.37 Å, 0 to 1 S at 1.42–1.54 Å, 0 to 1 Nb at 1.81–2.28 Å
Volume 1051.1 Å³ per formula unit, formation energy -2.612 eV/atom

* * *

## Lowest-energy products of mixtures of solids, 0 K (calculated, machine-learned potential)

Ce2Se3 + Na2Se -> 2 NaCeSe2
Formation energies (eV): Ce2Se3 -11.2487; Na2Se -3.8050; NaCeSe2 -7.8745.
ΔE = 2×(-7.8745) − 1×(-11.2487) − 1×(-3.8050) ≈ -0.70 ± 0.2 eV

EuBr2 + Bi: no products of lower energy found

PrCl3 + Ag: no products of lower energy found

La2S3 + Pb: no products of lower energy found

## Crystal structure (±0.03 eV per atom)

MgCe2Se4
Space group Pnma (No. 62), 28 atoms in the conventional cell
Cell: a = 14.476 Å, b = 8.545 Å, c = 6.919 Å
Ce ×4; neighbours 6 Se at 2.95–2.98 Å
Ce ×4; neighbours 6 Se at 2.94–3.01 Å
Mg ×4; neighbours 4 Se at 2.51–2.59 Å
Se ×8; neighbours 1 Mg at 2.58 Å, 3 Ce at 2.98–3.01 Å
Se ×4; neighbours 1 Mg at 2.59 Å, 3 Ce at 2.94 Å
Se ×4; neighbours 1 Mg at 2.51 Å, 3 Ce at 2.95–2.98 Å
Volume 214.0 Å³ per formula unit, formation energy −13.72 eV per formula unit

## Ce–Se compounds (±3 kJ/mol per atom of the compound)

compound,Se per Ce,formation energy per Ce (kJ/mol),formation energy per Se (kJ/mol)
CeSe,1.00,-419,-419
Ce3Se4,1.33,-502,-377
Ce2Se3,1.50,-543,-362
CeSe2,2.00,-569,-284

3 CeSe + Se → Ce3Se4: -251 ± 30 kJ/mol, or -251 per Se
2 Ce3Se4 + Se -> 3 Ce2Se3: -242 ± 60 kJ/mol, or -242 per Se
Ce2Se3 + Se -> 2 CeSe2: -52 ± 20 kJ/mol, or -52 per Se

* * *

Relaxed crystal structures (computed, from a machine-learned potential, ±0.05 eV/atom)

Na2FeCPO7
Space group P1 (No. 1), 72 atoms in the conventional cell
Cell: a = 5.176 Å, b = 8.809 Å, c = 19.268 Å, α = 90.06 °, β = 90.03 °, γ = 90.65 °
Na: neighbours 5 to 7 O at 2.20–2.88 Å
Fe: neighbours 6 O at 1.88–2.15 Å
P: neighbours 4 O at 1.51–1.55 Å
C: neighbours 3 O at 1.23–1.32 Å
O: neighbours 0 to 1 C at 1.23–1.32 Å, 0 to 4 Na at 2.20–2.88 Å, 0 to 1 Fe at 1.88–2.15 Å, 0 to 1 P at 1.51–1.55 Å
Volume 146.4 Å³ per formula unit, formation energy -2.116 eV/atom

---

Mn2Fe5H2Si8O24
Space group Pnnm (No. 58), 82 atoms in the conventional cell
Cell: a = 5.369 Å, b = 9.620 Å, c = 18.376 Å
Mn ×4 at 0.5000 0.0000 0.2322; neighbours 6 O at 2.05–2.49 Å
Fe ×4 at 0.5000 0.0000 0.3951; neighbours 6 O at 2.07–2.33 Å
Fe ×4 at 0.5000 0.5000 0.1831; neighbours 6 O at 2.04–2.17 Å
*/

Copy the lines above exactly.

Relaxed crystal structures (computed, ±0.05 eV/atom)

### TiNb3Al2C2
Space group P3m1 (No. 156), 8 atoms in the conventional cell
Cell: a = 3.084 Å, c = 13.821 Å
Ti ×1; neighbours 3 C at 2.11 Å, 3 Al at 2.85 Å, 3 Nb at 2.99 Å, 6 Ti at 3.08 Å
Nb ×1; neighbours 3 C at 2.19 Å, 3 Al at 2.86 Å, 3 Ti at 2.99 Å, 6 Nb at 3.08 Å
Nb ×1; neighbours 3 C at 2.17 Å, 3 Al at 2.86 Å, 9 Nb at 3.06–3.08 Å
Nb ×1; neighbours 3 C at 2.17 Å, 3 Al at 2.86 Å, 9 Nb at 3.06–3.08 Å
Al ×1; neighbours 6 Nb at 2.86 Å
Al ×1; neighbours 3 Ti at 2.85 Å, 3 Nb at 2.86 Å
C ×1; neighbours 3 Ti at 2.11 Å, 3 Nb at 2.19 Å
C ×1; neighbours 6 Nb at 2.17 Å
Volume 113.9 Å³ per formula unit, formation energy -0.658 eV/atom

---

### Na6La5Nb3Si6S6O48
Space group P1 (No. 1), 222 atoms in the conventional cell
Cell: a = 8.829 Å, b = 15.237 Å, c = 23.451 Å, α = 91.12 °, β = 91.32 °, γ = 90.14 °
Na: neighbours 5 to 8 O at 2.13–3.04 Å
La: neighbours 7 to 9 O at 2.17–3.37 Å
Nb: neighbours 6 O at 1.81–2.28 Å
Si: neighbours 4 O at 1.57–1.76 Å
S: neighbours 4 O at 1.42–1.54 Å
O: neighbours 0 to 1 Si at 1.57–1.76 Å, 0 to 3 Na at 2.13–3.04 Å, 0 to 2 La at 2.17–3.37 Å, 0 to 1 S at 1.42–1.54 Å, 0 to 1 Nb at 1.81–2.28 Å
Volume 1051.1 Å³ per formula unit, formation energy -2.612 eV/atom

* * *

## Lowest-energy products of mixtures of solids, 0 K (calculated, machine-learned potential)

Ce2Se3 + Na2Se -> 2 NaCeSe2
Formation energies (eV): Ce2Se3 -11.2487; Na2Se -3.8050; NaCeSe2 -7.8745.
ΔE = 2×(-7.8745) − 1×(-11.2487) − 1×(-3.8050) ≈ -0.70 ± 0.2 eV

EuBr2 + Bi: no products of lower energy found

PrCl3 + Ag: no products of lower energy found

La2S3 + Pb: no products of lower energy found

## Crystal structure (±0.03 eV per atom)

MgCe2Se4
Space group Pnma (No. 62), 28 atoms in the conventional cell
Cell: a = 14.476 Å, b = 8.545 Å, c = 6.919 Å
Ce ×4; neighbours 6 Se at 2.95–2.98 Å
Ce ×4; neighbours 6 Se at 2.94–3.01 Å
Mg ×4; neighbours 4 Se at 2.51–2.59 Å
Se ×8; neighbours 1 Mg at 2.58 Å, 3 Ce at 2.98–3.01 Å
Se ×4; neighbours 1 Mg at 2.59 Å, 3 Ce at 2.94 Å
Se ×4; neighbours 1 Mg at 2.51 Å, 3 Ce at 2.95–2.98 Å
Volume 214.0 Å³ per formula unit, formation energy −13.72 eV per formula unit

## Ce–Se compounds (±3 kJ/mol per atom of the compound)

compound,Se per Ce,formation energy per Ce (kJ/mol),formation energy per Se (kJ/mol)
CeSe,1.00,-419,-419
Ce3Se4,1.33,-502,-377
Ce2Se3,1.50,-543,-362
CeSe2,2.00,-569,-284

3 CeSe + Se → Ce3Se4: -251 ± 30 kJ/mol, or -251 per Se
2 Ce3Se4 + Se -> 3 Ce2Se3: -242 ± 60 kJ/mol, or -242 per Se
Ce2Se3 + Se -> 2 CeSe2: -52 ± 20 kJ/mol, or -52 per Se

* * *

Relaxed crystal structures (computed, from a machine-learned potential, ±0.05 eV/atom)

Na2FeCPO7
Space group P1 (No. 1), 72 atoms in the conventional cell
Cell: a = 5.176 Å, b = 8.809 Å, c = 19.268 Å, α = 90.06 °, β = 90.03 °, γ = 90.65 °
Na: neighbours 5 to 7 O at 2.20–2.88 Å
Fe: neighbours 6 O at 1.88–2.15 Å
P: neighbours 4 O at 1.51–1.55 Å
C: neighbours 3 O at 1.23–1.32 Å
O: neighbours 0 to 1 C at 1.23–1.32 Å, 0 to 4 Na at 2.20–2.88 Å, 0 to 1 Fe at 1.88–2.15 Å, 0 to 1 P at 1.51–1.55 Å
Volume 146.4 Å³ per formula unit, formation energy -2.116 eV/atom

---

Mn2Fe5H2Si8O24
Space group Pnnm (No. 58), 82 atoms in the conventional cell
Cell: a = 5.369 Å, b = 9.620 Å, c = 18.376 Å
Mn ×4 at 0.5000 0.0000 0.2322; neighbours 6 O at 2.05–2.49 Å
Fe ×4 at 0.5000 0.0000 0.3951; neighbours 6 O at 2.07–2.33 Å
Fe ×4 at 0.5000 0.5000 0.1831; neighbours 6 O at 2.04–2.17 Å